Copy the lines further down from the one with "P-1 (No." on.

____________
Relaxed crystal structure (calculated, ±0.7 kcal/mol per atom)

PtS2Cl6
Space group P-1 (No. 2), 9 atoms in the conventional cell
Cell: a = 4.495 Å, b = 6.548 Å, c = 8.095 Å, α = 104.05 °, β = 96.91 °, γ = 95.83 °
Pt ×1 at 0.5000 0.5000 0.5000; neighbours 2 S at 2.27 Å, 2 Cl at 2.30 Å
S ×2 at 0.1892 0.2530 0.2871; neighbours 2 Cl at 2.01 Å, 1 Pt at 2.27 Å
Cl ×2 at 0.5939 0.0050 0.7239; neighbours 1 S at 2.02 Å
Cl ×2 at 0.1994 0.3660 0.6701; neighbours 1 Pt at 2.30 Å
Cl ×2 at 0.2352 0.3072 0.0566; neighbours 1 S at 2.01 Å
Volume 227.3 Å³ per formula unit, formation energy -75 kcal/mol
____________

Space group P-1 (No. 2), 9 atoms in the conventional cell
Cell: a = 4.495 Å, b = 6.548 Å, c = 8.095 Å, α = 104.05 °, β = 96.91 °, γ = 95.83 °
Pt ×1 at 0.5000 0.5000 0.5000; neighbours 2 S at 2.27 Å, 2 Cl at 2.30 Å
S ×2 at 0.1892 0.2530 0.2871; neighbours 2 Cl at 2.01 Å, 1 Pt at 2.27 Å
Cl ×2 at 0.5939 0.0050 0.7239; neighbours 1 S at 2.02 Å
Cl ×2 at 0.1994 0.3660 0.6701; neighbours 1 Pt at 2.30 Å
Cl ×2 at 0.2352 0.3072 0.0566; neighbours 1 S at 2.01 Å
Volume 227.3 Å³ per formula unit, formation energy -75 kcal/mol